Tuesday, January 31, 2006

Cops: Marion, Iowa

Every place has that town, you know, that one where the cops are seemingly everywhere, almost too the point of random harassment. In the Cedar Rapids metro that town is Marion. A long standing joke with us and probably others in the area is that you cannot drive through Marion without seeing a police car. It's the truth, try it sometime, it's impossible.

The Marion PD always have someone pulled over. One night it was one of those tailgating buses. This particular bus had a giant wind shield, the kind you would see on a semi, and one that windshield one of the most creative pieces of art I have ever witnessed. It had the Iowa State Patrol logo in giant size, only instead of saying "Iowa State Patrol" it said "Team Party Patrol." That and the bus had a giant Playboy bunny painted on the side. It was totally tits. The other night though, that vehicle that was pulled over was us. Of course this was approximately, oh, 3 seconds after Michelle said "you better watch your speed, we are in Marion."

Now one would think, why in the hell would the fun-loving Flores Bunch be pulled over on the side of the road in Marion, IA. Were they speeding? Recklessly driving? Booze-cruising? Possession of narcotics with intent to deliver? Raping and pillaging?

The answer to all of the above is in fact, no. What pray-tell did we do then? Effectively we were guilty of driving dirty car. That's right, we got pulled over on our way to dinner on a Friday night because Officer Smith was bored and couldn't see the registration tags on our license plate. Not that he couldn't read the license plate, but that he couldn't see the tags. We promised to wash our car and were released from our minutes long ordeal on our own recognizance. We were lucky that he didn't search the trunk, because he may have discovered the rust on my ice skates!

Cops suck! Feel free to post good stories about why cops lick defrosted monkey poop.


Quote of the day:

"Gotta bill in my mouth like I'm Hillary Rodham" - Ali from Grillz, by Nelly

The visuals on that are just not good.

Monday, January 30, 2006

New Year's Resolutions

This year one of my resolutions was to keep in better touch with all the friends I have made during the course of my life. The original intent was to email or call, but me being busy, and/or lazy, depending on who you ask (cough, cough, intensity_too :) ), haven't really kept up with that resolution to well. Today though, Ray-Ray emailed me and asked how we've been. It was then that I realized that, damn, there's been a lot of news associated with us and people we know over the last six months. I know some of you read this, but yet I hear not from you. I learned of Gene and Erin's move to Chicago from a comment on a post about wine. So if you are on this list, write, call, take a picture, do something. Note, I am using full names here so if those who aren't regular readers happen to Google themselves maybe they will be drawn to this proverbial needle in the haystack.

Dan and Michelle Bailey
Gene and Erin Bailey
Ryan Wilkins
Nathan Zeidler
Josh Knorovski
Andy Stonewall
Andrew Stone
Jake Colehour
Corey Montgomery
Big Al of the Hick Squad(oops, can't remember your last name all of a sudden)
Mike and Kerry Dahm
Nicole Streit
Phil Delgado
JW Clark
Angie and Matt Kennedy
Rachel Pabon
Gabe Phillips

Now, I know I probably missed some folks, but if you are someone who talks to me on a semi-regular basis then I probably left you off the list (Jones', D, Blake). Otherwise, if you know me and want to drop a line, you can always leave a comment.

Now the trap is set, I will sit and let them come to me.


"And I get more ass than a toilet seat" - Nate Dogg

Just thought I'd throw that out there. Peace.

Sunday, January 22, 2006

Writers block

I've been sitting here trying to write a post, but not much is coming to me. I was going to write about how you should never, ever, ever buy knock off Cheetos (which is true, trust me), but the inspiration wasn't really striking me with that one. I also considered writing about how I am excited to get an Xbox 360 when that comes in, but again, no deep relevations besides the astouding coolness off the machine struck as good to write about.

That's about all I have right now, feeling rather blase right now. Everyone is healthy and happy.

PS Check out the new banner Gene sent us.

Saturday, January 07, 2006

Hey Joe

Date: Sometime in 2018
Situation: Uncle Chris encounters nephew Joe hanging with his squad/posse/girlfriend(s)/pet rock.

C: Hey Joe!
J: Yeah.
C: Do you remember the time...
J: (Turning red and trying to escape)
C: ...when you were 4 and you cried because I somewhat sternly insisted that, no, I would not permit you to rub your buckassnekkid ass on me?

s/p/g/pr: (Laughing like hyena(s) )


Yeah, being an uncle can be cool.

Task:
Write out the material further on again, unchanged.

Data:
'''
# Isomers, computed (isolated molecules, 298.15 K)

## C12H24FN2OPS (±0.012 eV)

isomer: enthalpy above the lowest of these (eV)
- CN(C)[C@@H]1N[C@@H]2C[C@H](F)C[C@H](P(C)C)[C@@]2(S)CO1: 0.000
- CN(C)[C@@H]1N[C@@H]2C[C@@H](F)C[C@@H](P(C)C)[C@]2(S)CO1: 0.018
- CN(C)[C@@H]1N[C@@H]2C[C@@H](F)C[C@@H](P(C)C)[C@@]2(S)CO1: 0.025
- CN(C)[C@@H]1N[C@@H]2C[C@H](F)C[C@@H](P(C)C)[C@@]2(S)CO1: 0.035

## C7H7FN4O2 (±0.01 eV)

- C#Cc1n[nH]c([C@@H](F)CO/C=N\O)n1: 0.000
- C#Cc1n[nH]c([C@@H](F)CO/C=N/O)n1: 0.053

## C16H21N5OS (±0.014 eV)

- C[C@@H](c1cncnc1)[C@H](COC[C@H]1CCCS1)c1cnnnc1: 0.000
- C[C@@H](c1cncnc1)[C@H](COC[C@@H]1CCCS1)c1cnnnc1: 0.008
- C[C@@H](c1cncnc1)[C@@H](COC[C@@H]1CCCS1)c1cnnnc1: 0.072
- C[C@@H](c1cncnc1)[C@@H](COC[C@H]1CCCS1)c1cnnnc1: 0.083

## C15H13N5O2 (±0.04 eV)

- O=C(Nc1ccccc1[C@@H](O)n1cccn1)c1ncccn1: 0.000
- O=[N+]([O-])c1cc(Cc2cnn(Cc3ccccc3)n2)ccn1: 3.235

## C10H10N4O (±0.011 eV)

- C(=C\c1ccccc1)/CNc1nnno1: 0.000
- C(=C/c1ccccc1)/CNc1nnno1: 0.082

## C5H4F5NO2 (±0.01 eV)

- O=C(COC(F)(F)F)/N=C/C(F)F: 0.000
- O=C(COC(F)(F)F)/N=C\C(F)F: 0.089


Enthalpies of isomers, computed (isolated molecules, 298.15 K)

**C8H18NOPS (±0.2 kcal/mol)**

| isomer | enthalpy above the lowest of these (kcal/mol) |
| --- | --- |
| CCO[C@@H]1CCN[C@@H](P(C)C)S1 | 0.0 |
| CCO[C@@H]1CCN[C@H](P(C)C)S1 | 0.0 |

**C10H17N (±0.2 kcal/mol)**

| isomer | enthalpy above the lowest of these (kcal/mol) |
| --- | --- |
| C1C[C@@H]2CC[C@@H]3CC[C@H]3[C@H]2N1 | 15.5 |
| C1C[C@@H]2CC[C@@H]3CC[C@@H]3[C@H]2N1 | 0.0 |
| C1C[C@@H]2CC[C@@H]3CC[C@H]3[C@@H]2N1 | 4.8 |
| C1C[C@@H]2CC[C@@H]3CC[C@@H]3[C@@H]2N1 | 0.1 |

**C11H21N2O3PS (±0.3 kcal/mol)**

| isomer | enthalpy above the lowest of these (kcal/mol) |
| --- | --- |
| C[P@@](C/C=N/O)[C@@H]1C[C@@H](O)C[C@@H]1O[C@@H]1CNCS1 | 3.5 |
| C[P@@](C/C=N/O)[C@@H]1C[C@@H](O)C[C@H]1O[C@@H]1CNCS1 | 0.0 |
| C[P@@](C/C=N/O)[C@H]1C[C@H](O)C[C@@H]1O[C@H]1CNCS1 | 0.9 |
| C[P@@](C/C=N/O)[C@@H]1C[C@@H](O)C[C@@H]1O[C@H]1CNCS1 | 1.6 |

**C15H24N4O3S (±0.3 kcal/mol)**

| isomer | enthalpy above the lowest of these (kcal/mol) |
| --- | --- |
| CC(C)(C)[C@@]1(Sc2cnnc(CO)c2)CCCN[C@@H]([N+](=O)[O-])C1 | 0.0 |
| CC(C)(C)[C@@]1(Sc2cnnc(CO)c2)CCCN[C@H]([N+](=O)[O-])C1 | 1.1 |

**C11H15FN4O4S2 (±0.3 kcal/mol)**

| isomer | enthalpy above the lowest of these (kcal/mol) |
| --- | --- |
| O=[N+]([O-])[C@@]1(NO)[C@@H]2C[C@H](F)SCS[C@H]2[C@H]1OCc1cnc[nH]1 | 3.5 |
| O=[N+]([O-])[C@@]1(NO)[C@@H]2C[C@@H](F)SCS[C@H]2[C@@H]1OCc1cnc[nH]1 | 0.0 |
| O=[N+]([O-])[C@@]1(NO)[C@@H]2C[C@@H](F)SCS[C@@H]2[C@@H]1OCc1cnc[nH]1 | 3.0 |
| O=[N+]([O-])[C@@]1(NO)[C@@H]2C[C@@H](F)SCS[C@H]2[C@H]1OCc1cnc[nH]1 | 2.3 |

**C13H22 (±0.2 kcal/mol)**

| isomer | enthalpy above the lowest of these (kcal/mol) |
| --- | --- |
| C1CCC23CCCC[C@@H]2CC[C@H]3C1 | 0.0 |
| C1CC[C@@]23CCCC[C@H]2CC[C@H]3C1 | 1.2 |

**C11H19NS (±0.2 kcal/mol)**

| isomer | enthalpy above the lowest of these (kcal/mol) |
| --- | --- |
| C[C@@H](C1CC1)[C@H]1S[C@@H]2CNCC[C@H]12 | 0.0 |
| C[C@@H](C1CC1)[C@H]1S[C@H]2CNCC[C@@H]12 | 2.3 |
| C[C@@H](C1CC1)[C@@H]1S[C@@H]2CNCC[C@H]12 | 0.5 |
| C[C@@H](C1CC1)[C@@H]1S[C@@H]2CNCC[C@@H]12 | 5.1 |

**C7H6F3NO2 (±0.6 kcal/mol)**

| isomer | enthalpy above the lowest of these (kcal/mol) |
| --- | --- |
| O=C(O)Cc1ccc(C(F)(F)F)[nH]1 | 0.0 |
| COC(=O)c1ccc(C(F)(F)F)[nH]1 | 9.1 |
| CC(=O)Nc1ccc(C(F)(F)F)o1 | 17.6 |
| CC(=O)c1ccc(OC(F)(F)F)[nH]1 | 15.8 |
'''

Answer:
# Isomers, computed (isolated molecules, 298.15 K)

## C12H24FN2OPS (±0.012 eV)

isomer: enthalpy above the lowest of these (eV)
- CN(C)[C@@H]1N[C@@H]2C[C@H](F)C[C@H](P(C)C)[C@@]2(S)CO1: 0.000
- CN(C)[C@@H]1N[C@@H]2C[C@@H](F)C[C@@H](P(C)C)[C@]2(S)CO1: 0.018
- CN(C)[C@@H]1N[C@@H]2C[C@@H](F)C[C@@H](P(C)C)[C@@]2(S)CO1: 0.025
- CN(C)[C@@H]1N[C@@H]2C[C@H](F)C[C@@H](P(C)C)[C@@]2(S)CO1: 0.035

## C7H7FN4O2 (±0.01 eV)

- C#Cc1n[nH]c([C@@H](F)CO/C=N\O)n1: 0.000
- C#Cc1n[nH]c([C@@H](F)CO/C=N/O)n1: 0.053

## C16H21N5OS (±0.014 eV)

- C[C@@H](c1cncnc1)[C@H](COC[C@H]1CCCS1)c1cnnnc1: 0.000
- C[C@@H](c1cncnc1)[C@H](COC[C@@H]1CCCS1)c1cnnnc1: 0.008
- C[C@@H](c1cncnc1)[C@@H](COC[C@@H]1CCCS1)c1cnnnc1: 0.072
- C[C@@H](c1cncnc1)[C@@H](COC[C@H]1CCCS1)c1cnnnc1: 0.083

## C15H13N5O2 (±0.04 eV)

- O=C(Nc1ccccc1[C@@H](O)n1cccn1)c1ncccn1: 0.000
- O=[N+]([O-])c1cc(Cc2cnn(Cc3ccccc3)n2)ccn1: 3.235

## C10H10N4O (±0.011 eV)

- C(=C\c1ccccc1)/CNc1nnno1: 0.000
- C(=C/c1ccccc1)/CNc1nnno1: 0.082

## C5H4F5NO2 (±0.01 eV)

- O=C(COC(F)(F)F)/N=C/C(F)F: 0.000
- O=C(COC(F)(F)F)/N=C\C(F)F: 0.089


Enthalpies of isomers, computed (isolated molecules, 298.15 K)

**C8H18NOPS (±0.2 kcal/mol)**

| isomer | enthalpy above the lowest of these (kcal/mol) |
| --- | --- |
| CCO[C@@H]1CCN[C@@H](P(C)C)S1 | 0.0 |
| CCO[C@@H]1CCN[C@H](P(C)C)S1 | 0.0 |

**C10H17N (±0.2 kcal/mol)**

| isomer | enthalpy above the lowest of these (kcal/mol) |
| --- | --- |
| C1C[C@@H]2CC[C@@H]3CC[C@H]3[C@H]2N1 | 15.5 |
| C1C[C@@H]2CC[C@@H]3CC[C@@H]3[C@H]2N1 | 0.0 |
| C1C[C@@H]2CC[C@@H]3CC[C@H]3[C@@H]2N1 | 4.8 |
| C1C[C@@H]2CC[C@@H]3CC[C@@H]3[C@@H]2N1 | 0.1 |

**C11H21N2O3PS (±0.3 kcal/mol)**

| isomer | enthalpy above the lowest of these (kcal/mol) |
| --- | --- |
| C[P@@](C/C=N/O)[C@@H]1C[C@@H](O)C[C@@H]1O[C@@H]1CNCS1 | 3.5 |
| C[P@@](C/C=N/O)[C@@H]1C[C@@H](O)C[C@H]1O[C@@H]1CNCS1 | 0.0 |
| C[P@@](C/C=N/O)[C@H]1C[C@H](O)C[C@@H]1O[C@H]1CNCS1 | 0.9 |
| C[P@@](C/C=N/O)[C@@H]1C[C@@H](O)C[C@@H]1O[C@H]1CNCS1 | 1.6 |

**C15H24N4O3S (±0.3 kcal/mol)**

| isomer | enthalpy above the lowest of these (kcal/mol) |
| --- | --- |
| CC(C)(C)[C@@]1(Sc2cnnc(CO)c2)CCCN[C@@H]([N+](=O)[O-])C1 | 0.0 |
| CC(C)(C)[C@@]1(Sc2cnnc(CO)c2)CCCN[C@H]([N+](=O)[O-])C1 | 1.1 |

**C11H15FN4O4S2 (±0.3 kcal/mol)**

| isomer | enthalpy above the lowest of these (kcal/mol) |
| --- | --- |
| O=[N+]([O-])[C@@]1(NO)[C@@H]2C[C@H](F)SCS[C@H]2[C@H]1OCc1cnc[nH]1 | 3.5 |
| O=[N+]([O-])[C@@]1(NO)[C@@H]2C[C@@H](F)SCS[C@H]2[C@@H]1OCc1cnc[nH]1 | 0.0 |
| O=[N+]([O-])[C@@]1(NO)[C@@H]2C[C@@H](F)SCS[C@@H]2[C@@H]1OCc1cnc[nH]1 | 3.0 |
| O=[N+]([O-])[C@@]1(NO)[C@@H]2C[C@@H](F)SCS[C@H]2[C@H]1OCc1cnc[nH]1 | 2.3 |

**C13H22 (±0.2 kcal/mol)**

| isomer | enthalpy above the lowest of these (kcal/mol) |
| --- | --- |
| C1CCC23CCCC[C@@H]2CC[C@H]3C1 | 0.0 |
| C1CC[C@@]23CCCC[C@H]2CC[C@H]3C1 | 1.2 |

**C11H19NS (±0.2 kcal/mol)**

| isomer | enthalpy above the lowest of these (kcal/mol) |
| --- | --- |
| C[C@@H](C1CC1)[C@H]1S[C@@H]2CNCC[C@H]12 | 0.0 |
| C[C@@H](C1CC1)[C@H]1S[C@H]2CNCC[C@@H]12 | 2.3 |
| C[C@@H](C1CC1)[C@@H]1S[C@@H]2CNCC[C@H]12 | 0.5 |
| C[C@@H](C1CC1)[C@@H]1S[C@@H]2CNCC[C@@H]12 | 5.1 |

**C7H6F3NO2 (±0.6 kcal/mol)**

| isomer | enthalpy above the lowest of these (kcal/mol) |
| --- | --- |
| O=C(O)Cc1ccc(C(F)(F)F)[nH]1 | 0.0 |
| COC(=O)c1ccc(C(F)(F)F)[nH]1 | 9.1 |
| CC(=O)Nc1ccc(C(F)(F)F)o1 | 17.6 |
| CC(=O)c1ccc(OC(F)(F)F)[nH]1 | 15.8 |